The Next Chapter for Ethiopia


An update from Michael Granger, Lead Pastor of Trinity Fellowship Church, Ethiopia ...

By the grace of God, Trinity Fellowship is a growing community. We now have roughly 100 members with around 15-20 waiting for our next membership intake, and approximately 130-160 in regular attendance on Sunday mornings. Trinity Fellowship's membership consists of a ton of young people, with very few over the age of 30. Back in December, Trinity Fellowship celebrated its 2-year anniversary where we heard testimonies and held baptisms. In that month I also had the privilege of marrying two couples in the course of 10 days. We are certainly growing numerically, but also I trust, in maturity.

Before being sent to Ethiopia, my dear friend and pastor CJ Mahaney told me that in his research, the one thing he'd found common amongst fruitful churches was they “knocked it out of the park” every Sunday. Well, we’ve spent the last two years endeavoring to do just that. I preach my heart out and Abenezer, one of our pastoral interns, leads us in singing - to the best of our ability in the grace of God. We wanted to do one thing with excellence before adding any other components. But now, we feel the church is ready, and in need of some new components. So in December we added a Sunday morning corporate prayer meeting at 9am (one hour before the service), and in March we’ll begin community groups. By the grace of God, this year will also see the establishment of a Wednesday evening Amharic service as well as an evangelistic outreach ministry. We feel our desperate need for the Holy Spirit's leading and blessing of all these categories in the life of the church.

Back in September last year, the Lord filled my heart with gladness as our first cohort of Trinity Fellowship Pastors College students graduated. These men took 42 Masters-level classes spread out over 12 months, sweating, bleeding, and reading together. They are Ephesians 4 gifts from Christ, dropped straight into the lap of the church. 

-- simulation data --
<<<
# Crystal structures (calculated, from a machine-learned potential, ±0.05 eV per atom)

### Ce2ZrO6
Space group Immm (No. 71), 18 atoms in the conventional cell
Cell: a = 3.748 Å, b = 5.285 Å, c = 11.172 Å
Ce ×4 at 0.0000 0.0000 0.1645; neighbours 8 O at 2.31–2.34 Å
Zr ×2 at 0.5000 0.5000 0.0000; neighbours 8 O at 2.21–2.25 Å
O ×8 at 0.0000 0.7563 0.3394; neighbours 1 Zr at 2.21 Å, 3 Ce at 2.31–2.34 Å
O ×4 at 0.5000 0.2363 0.5000; neighbours 2 Zr at 2.25 Å, 2 Ce at 2.31 Å
Volume 110.6 Å³ per formula unit, formation energy -33.85 eV per formula unit

---

### NaAlTaP3O12
Space group R3c (No. 161), 108 atoms in the conventional cell
Cell: a = 8.465 Å, c = 21.710 Å
Na ×6 at 0.3333 0.6667 0.1615; neighbours 6 O at 2.34–2.56 Å
Ta ×6 at 0.3333 0.6667 0.3095; neighbours 6 O at 1.93–1.97 Å
Al ×6 at 0.3333 0.6667 0.0216; neighbours 6 O at 1.87–1.91 Å
P ×18 at 0.2936 0.0143 0.2521; neighbours 4 O at 1.50–1.56 Å
O ×18 at 0.1983 0.0285 0.3081; neighbours 1 P at 1.50 Å, 1 Al at 1.87 Å
O ×18 at 0.4706 0.3150 0.0266; neighbours 1 P at 1.55 Å, 1 Ta at 1.93 Å
O ×18 at 0.3662 0.5120 0.0776; neighbours 1 P at 1.50 Å, 1 Al at 1.91 Å, 1 Na at 2.34 Å
O ×18 at 0.3119 0.8401 0.2548; neighbours 1 P at 1.56 Å, 1 Ta at 1.97 Å, 1 Na at 2.56 Å
Volume 224.5 Å³ per formula unit, formation energy -51.08 eV per formula unit

---

### NdO3
Space group P1 (No. 1), 8 atoms in the conventional cell
Cell: a = 4.088 Å, b = 4.120 Å, c = 7.639 Å, α = 79.73 °, β = 75.28 °, γ = 60.81 °
Nd ×1 at 0.7464 0.7782 0.7482; neighbours 12 O at 2.39–3.34 Å
Nd ×1 at 0.2281 0.1711 0.3680; neighbours 11 O at 2.22–3.32 Å
O ×1 at 0.1197 0.1256 0.6695; neighbours 4 Nd at 2.22–2.47 Å
O ×1 at 0.6773 0.4526 0.1810; neighbours 1 O at 1.33 Å, 4 Nd at 2.63–3.34 Å
O ×1 at 0.8779 0.8204 0.4209; neighbours 4 Nd at 2.39–2.43 Å
O ×1 at 0.5530 0.7892 0.0943; neighbours 1 O at 1.33 Å, 2 Nd at 2.52–2.56 Å
O ×1 at 0.3700 0.4309 0.8537; neighbours 1 O at 1.42 Å, 3 Nd at 2.48–2.52 Å
O ×1 at 0.4263 0.4355 0.6624; neighbours 1 O at 1.42 Å, 6 Nd at 2.39–3.32 Å
Volume 54.2 Å³ per formula unit, formation energy -8.51 eV per formula unit

---

### CaFe2Si4O12
Space group C2 (No. 5), 38 atoms in the conventional cell
Cell: a = 9.597 Å, b = 8.779 Å, c = 5.259 Å, β = 106.97 °
Ca ×2 at 0.5000 0.8039 0.5000; neighbours 8 O at 2.35–2.66 Å
Fe ×2 at 0.5000 0.5907 0.0000; neighbours 6 O at 1.98–2.03 Å
Fe ×2 at 0.5000 0.3884 0.5000; neighbours 6 O at 1.89–2.19 Å
Si ×4 at 0.2916 0.0907 0.4865; neighbours 4 O at 1.58–1.64 Å
Si ×4 at 0.2907 0.9115 0.9780; neighbours 4 O at 1.61–1.65 Å
O ×4 at 0.8848 0.9284 0.1192; neighbours 1 Si at 1.62 Å, 2 Fe at 2.01 Å
O ×4 at 0.6492 0.2594 0.4579; neighbours 1 Si at 1.58 Å, 1 Fe at 1.89 Å
O ×4 at 0.8862 0.0832 0.6091; neighbours 1 Si at 1.63 Å, 2 Fe at 2.03–2.19 Å, 1 Ca at 2.38 Å
O ×4 at 0.3506 0.0063 0.2599; neighbours 2 Si at 1.64 Å, 1 Ca at 2.40 Å
O ×4 at 0.3641 0.7471 0.0600; neighbours 1 Si at 1.61 Å, 1 Fe at 1.98 Å, 1 Ca at 2.35 Å
O ×4 at 0.3554 0.9813 0.7473; neighbours 2 Si at 1.63 Å, 1 Ca at 2.66 Å
Volume 211.9 Å³ per formula unit, formation energy -54.03 eV per formula unit

---

### Gd3Os4Ge13
Space group Pm-3n (No. 223), 40 atoms in the conventional cell
Cell: a = 8.996 Å
Gd ×6 at 0.5000 0.0000 0.2500; neighbours 12 Ge at 3.18–3.23 Å, 4 Os at 3.18 Å, 2 Gd at 4.50 Å
Ge ×2 at 0.0000 0.0000 0.0000
Ge ×24 at 0.2961 0.8555 0.0000; neighbours 2 Os at 2.48 Å, 1 Ge at 2.60 Å, 3 Gd at 3.18–3.23 Å
Os ×8 at 0.2500 0.7500 0.2500; neighbours 6 Ge at 2.48 Å, 3 Gd at 3.18 Å
>>>
-- end --

One student, Muhammed, is fact-finding in order to plant a Somali church in the city, while the other 9 students have become full-time interns at Trinity Fellowship where they will serve until October this year. Amongst these students, Brian is considering a church plant in Nairobi, Kenya in 2024, and Amanuel and Abenezer will probably be ordained into Trinity Fellowship as co-pastors by the end of this year or early 2024. Finally, come September, Trinity Fellowship's Pastors College intends to start its second academic calendar year and we're praying for 10-12 students.

The most meaningful thing a person or church can tell me is they're praying for us. I really don't know what I would be apart from the Lord's people before the throne of grace on my behalf, and so as we look ahead to the next chapter for our local church and Pastors College, here's how you can be praying for us in the months ahead...

  • Please pray for the unction of the Holy Spirit in my preaching and in our new Sunday morning corporate prayer meetings.

  • Please pray for our pastoral interns, in particular Amanuel, Abenezer and Brian as we consider ordaining them. Please also pray for Brian as we consider sending his family back to Nairobi, Kenya to plant a church.

  • Please pray for our members to grow in spiritual maturity - for faith to see beyond merely the physical into the spiritual so that their greatest longing becomes an obsessive desire to surrender to Christ and do his will.

The article is interrupted here by a data listing:
Crystal structures (calculated, ±0.05 eV per atom)

### Li5Fe3Sb2O10
Space group P1 (No. 1), 20 atoms in the conventional cell
Cell: a = 5.164 Å, b = 5.173 Å, c = 8.021 Å, α = 105.36 °, β = 103.76 °, γ = 101.61 °
Li ×1 at 0.5040 0.8360 0.5987
Li ×1 at 0.4914 0.6107 0.1957
Li ×1 at 0.9978 0.0019 0.5011
Li ×1 at 0.4881 0.3658 0.7851
Li ×1 at 0.4977 0.1587 0.3892
Fe ×1 at 0.5500 0.9855 0.9890
Fe ×1 at 0.9821 0.8310 0.0901
Fe ×1 at 0.9875 0.1728 0.9125
Sb ×1 at 0.0108 0.4230 0.3078
Sb ×1 at 0.9948 0.5860 0.7002
O ×1 at 0.2425 0.2410 0.1809
O ×1 at 0.7638 0.4232 0.0769
O ×1 at 0.7839 0.5943 0.4562
O ×1 at 0.2373 0.9676 0.7536
O ×1 at 0.2443 0.7914 0.3473
O ×1 at 0.7615 0.2136 0.6586
O ×1 at 0.7660 0.0431 0.2590
O ×1 at 0.2210 0.4135 0.5523
O ×1 at 0.2343 0.5908 0.9332
O ×1 at 0.7411 0.7498 0.8126
Volume 192.6 Å³ per formula unit, formation energy −35.69 eV per formula unit

### WGeAs
Space group C2/m (No. 12), 12 atoms in the conventional cell
Cell: a = 9.205 Å, b = 3.278 Å, c = 7.646 Å, β = 120.16 °
Ge ×4 at 0.3952 0.0000 0.6036
As ×4 at 0.3576 0.5000 0.9663
W ×4 at 0.1542 0.0000 0.7006
Volume 49.9 Å³ per formula unit, formation energy −0.22 eV per formula unit

### MoWSe2S2
Space group P3m1 (No. 156), 12 atoms in the conventional cell
Cell: a = 3.208 Å, c = 34.077 Å
Mo ×1 at 0.6667 0.3333 0.0947
Mo ×1 at 0.0000 0.0000 0.2858
W ×1 at 0.6667 0.3333 0.4713
W ×1 at 0.0000 0.0000 0.6511
Se ×1 at 0.6667 0.3333 0.3353
Se ×1 at 0.0000 0.0000 0.0452
Se ×1 at 0.0000 0.0000 0.1443
Se ×1 at 0.6667 0.3333 0.2363
S ×1 at 0.6667 0.3333 0.6965
S ×1 at 0.0000 0.0000 0.4258
S ×1 at 0.0000 0.0000 0.5168
S ×1 at 0.6667 0.3333 0.6056
Volume 151.9 Å³ per formula unit, formation energy −4.79 eV per formula unit

### Li7TaN4
Space group Pa-3 (No. 205), 96 atoms in the conventional cell
Cell: a = 9.753 Å
Li ×24 at 0.3689 0.8596 0.8838
Li ×24 at 0.3679 0.1204 0.5993
Li ×8 at 0.8684 0.8684 0.8684
Ta ×8 at 0.6275 0.8725 0.1275
N ×24 at 0.5102 0.7447 0.5138
N ×8 at 0.7424 0.7576 0.2424
Volume 116.0 Å³ per formula unit, formation energy −10.45 eV per formula unit

### AlFe2S4
Space group Imma (No. 74), 28 atoms in the conventional cell
Cell: a = 7.029 Å, b = 7.042 Å, c = 9.977 Å
Al ×4 at 0.0000 0.0000 0.5000
Fe ×4 at 0.5000 0.2500 0.6283
Fe ×4 at 0.7500 0.7500 0.7500
S ×8 at 0.0000 0.5119 0.7404
S ×8 at 0.2330 0.7500 0.5068
Volume 123.5 Å³ per formula unit, formation energy −5.42 eV per formula unit

### Cs3AuSn4
Space group Pmmn (No. 59), 16 atoms in the conventional cell, origin choice 2
Cell: a = 7.331 Å, b = 13.591 Å, c = 6.561 Å
Cs ×4 at 0.2500 0.4904 0.8330
Cs ×2 at 0.2500 0.2500 0.4530
Sn ×4 at 0.9604 0.2500 0.9622
Sn ×4 at 0.2500 0.8632 0.3329
Au ×2 at 0.2500 0.7500 0.6851
Volume 326.8 Å³ per formula unit, formation energy −3.04 eV per formula unit

### SrHfN2
Space group R-3m (No. 166), 12 atoms in the conventional cell
Cell: a = 3.338 Å, c = 17.649 Å
Sr ×3 at 0.6667 0.3333 0.3333
Hf ×3 at 0.3333 0.6667 0.1667
N ×6 at 0.6667 0.3333 0.1001
Volume 56.8 Å³ per formula unit, formation energy −6.10 eV per formula unit

### SrMgNiH4
Space group P2_13 (No. 198), 28 atoms in the conventional cell
Cell: a = 6.834 Å
Sr ×4 at 0.6583 0.1583 0.3417
Mg ×4 at 0.3487 0.8487 0.6513
Ni ×4 at 0.9386 0.4386 0.0614
H ×4 at 0.0747 0.5747 0.9253
H ×12 at 0.7691 0.4562 0.5818
Volume 79.8 Å³ per formula unit, formation energy −3.26 eV per formula unit

  • Please pray for God to give us 12 students for our upcoming Pastors College in September.

Unrelated to the article above, a data listing:
/*
# Relaxed crystal structures (calculated, from a machine-learned potential, ±0.03 eV/atom)

CeVO3
Space group Pnma (No. 62), 20 atoms in the conventional cell
Cell: a = 5.593 Å, b = 7.727 Å, c = 5.461 Å
Ce ×4 at 0.5480 0.7500 0.5097; neighbours 10 O at 2.37–3.22 Å
V ×4 at 0.5000 0.0000 0.0000; neighbours 6 O at 1.99–2.03 Å
O ×8 at 0.2046 0.0427 0.2068; neighbours 2 V at 2.00–2.03 Å, 3 Ce at 2.39–2.70 Å
O ×4 at 0.4790 0.7500 0.0810; neighbours 2 V at 1.99 Å, 4 Ce at 2.37–3.22 Å
Volume 59.0 Å³ per formula unit, formation energy -3.278 eV/atom

CeVO4
Space group I4_1/a (No. 88), 24 atoms in the conventional cell, origin choice 2
Cell: a = 5.144 Å, c = 11.743 Å
Ce ×4 at 0.5000 0.7500 0.1250; neighbours 8 O at 2.47 Å
V ×4 at 0.0000 0.2500 0.1250; neighbours 4 O at 1.72 Å
O ×16 at 0.2500 0.3810 0.0464; neighbours 1 V at 1.72 Å, 2 Ce at 2.47 Å
Volume 77.7 Å³ per formula unit, formation energy -3.187 eV/atom
Same arrangement of atoms: BiWO4, EuVO4, ErCrO4, PrAsO4

CeW2O8
Space group C2/c (No. 15), 44 atoms in the conventional cell
Cell: a = 11.875 Å, b = 8.106 Å, c = 7.742 Å, β = 122.37 °
Ce ×4 at 0.5000 0.4695 0.2500; neighbours 8 O at 2.25–2.44 Å
W ×8 at 0.2835 0.7763 0.2334; neighbours 5 O at 1.70–2.04 Å
O ×8 at 0.3673 0.9573 0.3266; neighbours 1 W at 1.70 Å
O ×8 at 0.4016 0.6172 0.4130; neighbours 1 W at 1.86 Å, 2 Ce at 2.32–2.44 Å
O ×8 at 0.3456 0.2882 0.2137; neighbours 1 W at 1.79 Å, 1 Ce at 2.25 Å
O ×8 at 0.3445 0.6682 0.0586; neighbours 2 W at 1.99–2.04 Å, 1 Ce at 2.30 Å
Volume 157.4 Å³ per formula unit, formation energy -2.602 eV/atom

CeW2O8
Space group P2_13 (No. 198), 44 atoms in the conventional cell
Cell: a = 9.492 Å
Ce ×4 at 0.7474 0.7526 0.2474; neighbours 6 O at 2.19–2.25 Å
W ×4 at 0.5931 0.5931 0.5931; neighbours 5 O at 1.72–2.38 Å
W ×4 at 0.6568 0.1568 0.3432; neighbours 4 O at 1.74–1.79 Å
O ×4 at 0.5113 0.9887 0.0113; neighbours 1 W at 1.72 Å
O ×12 at 0.5241 0.6963 0.1898; neighbours 1 W at 1.79 Å, 1 Ce at 2.25 Å
O ×12 at 0.5373 0.1948 0.8109; neighbours 1 W at 1.81 Å, 1 Ce at 2.19 Å
O ×4 at 0.7376 0.7376 0.7376; neighbours 2 W at 1.74–2.38 Å
Volume 213.8 Å³ per formula unit, formation energy -2.527 eV/atom
Same arrangement of atoms: HfW2O8, ZrW2O8

Ce6Y2O15
Space group Cc (No. 9), 92 atoms in the conventional cell
Cell: a = 15.201 Å, b = 10.769 Å, c = 10.747 Å, β = 134.99 °
Ce ×4 at 0.4970 0.7458 0.7440; neighbours 8 O at 2.27–2.42 Å
Ce ×4 at 0.7446 0.0138 0.4815; neighbours 7 O at 2.26–2.30 Å
Ce ×4 at 0.7477 0.4989 0.0004; neighbours 8 O at 2.24–2.47 Å
Ce ×4 at 0.4984 0.0038 0.9955; neighbours 8 O at 2.29–2.47 Å
Ce ×4 at 0.0125 0.2604 0.2578; neighbours 7 O at 2.24–2.34 Å
Ce ×4 at 0.7528 0.2487 0.7509; neighbours 8 O at 2.27–2.49 Å
Y ×4 at 0.0071 0.9881 0.5203; neighbours 7 O at 2.26–2.37 Å
Y ×4 at 0.7366 0.7358 0.7443; neighbours 7 O at 2.25–2.37 Å
O ×4 at 0.6157 0.8671 0.7368; neighbours 3 Ce at 2.26–2.30 Å, 1 Y at 2.27 Å
O ×4 at 0.3742 0.6115 0.7488; neighbours 3 Ce at 2.29–2.39 Å, 1 Y at 2.33 Å
O ×4 at 0.3753 0.8614 0.2495; neighbours 3 Ce at 2.30–2.40 Å, 1 Y at 2.32 Å
O ×4 at 0.8691 0.8732 0.9741; neighbours 2 Ce at 2.30–2.42 Å, 2 Y at 2.30–2.32 Å
O ×4 at 0.6279 0.8842 0.2437; neighbours 4 Ce at 2.28–2.34 Å
O ×4 at 0.6477 0.1220 0.0157; neighbours 3 Ce at 2.28–2.47 Å, 1 Y at 2.35 Å
O ×4 at 0.6217 0.6157 0.7559; neighbours 2 Ce at 2.24–2.29 Å, 2 Y at 2.25 Å
O ×4 at 0.5986 0.3756 0.9754; neighbours 2 Ce at 2.24–2.47 Å, 2 Y at 2.30–2.37 Å
O ×4 at 0.6339 0.6356 0.2617; neighbours 3 Ce at 2.26–2.32 Å, 1 Y at 2.27 Å
*/
(end of the data)

We're thankful to our family of churches who have made Trinity Fellowship and the Pastors College a reality. We know that it is all God, but God uses lots and lots of means. You're the means!

Thank You!

Yvonne Gordon